**Given**
____________
## Crystal structure (computed, ±0.03 eV per atom)

Tl2SnSe3
Space group Pnma (No. 62), 48 atoms in the conventional cell
Cell: a = 7.976 Å, b = 21.175 Å, c = 8.089 Å
Tl ×8 at 0.1892 0.3311 0.9901
Tl ×8 at 0.7693 0.5091 0.9619
Sn ×8 at 0.6889 0.3345 0.0057
Se ×8 at 0.5209 0.0919 0.8263
Se ×8 at 0.6136 0.6052 0.6866
Se ×4 at 0.8516 0.2500 0.8354
Se ×4 at 0.5210 0.2500 0.1650
Volume 170.8 Å³ per formula unit, formation energy -2.56 eV per formula unit

## Crystal structures (±0.04 eV per atom)

SrSe
Space group Fm-3m (No. 225), 8 atoms in the conventional cell
Cell: a = 6.217 Å
Sr ×4 at 0.0000 0.5000 0.5000; neighbours 6 Se at 3.11 Å
Se ×4 at 0.5000 0.5000 0.5000; neighbours 6 Sr at 3.11 Å
Volume 60.1 Å³ per formula unit, formation energy -4.76 eV per formula unit

---

SrTh2Se5
Space group P2_1/c (No. 14), 32 atoms in the conventional cell
Cell: a = 8.721 Å, b = 7.864 Å, c = 12.467 Å, β = 90.16 °
Sr ×4 at 0.5063 0.0390 0.8270; neighbours 9 Se at 3.08–3.97 Å
Th ×4 at 0.2522 0.4249 0.0094; neighbours 8 Se at 2.83–3.85 Å
Th ×4 at 0.0020 0.4792 0.3208; neighbours 8 Se at 2.96–3.12 Å
Se ×4 at 0.9568 0.1626 0.6003; neighbours 4 Th at 2.90–3.00 Å
Se ×4 at 0.7755 0.1728 0.3143; neighbours 3 Th at 2.95–3.12 Å, 2 Sr at 3.27–3.45 Å
Se ×4 at 0.2232 0.4587 0.5011; neighbours 3 Th at 2.96–3.03 Å, 2 Sr at 3.24–3.29 Å
Se ×4 at 0.7633 0.8036 0.7179; neighbours 4 Th at 2.98–3.85 Å, 2 Sr at 3.19–3.21 Å
Se ×4 at 0.5430 0.1751 0.5882; neighbours 2 Th at 2.83–2.92 Å, 3 Sr at 3.08–3.97 Å
Volume 213.7 Å³ per formula unit, formation energy -17.02 eV per formula unit

-----

Crystal structures (computed, ±0.07 eV/atom)

### Ba2MgCu4YO8
Space group Pm (No. 6), 16 atoms in the conventional cell
Cell: a = 3.864 Å, b = 3.940 Å, c = 14.291 Å, β = 96.54 °
Ba ×1; neighbours 6 O at 2.62–2.71 Å
Ba ×1; neighbours 10 O at 2.75–3.09 Å
Y ×1; neighbours 8 O at 2.30–2.60 Å
Mg ×1; neighbours 4 O at 1.99–2.10 Å
Cu ×1; neighbours 5 O at 1.96–2.22 Å
Cu ×1; neighbours 4 O at 1.93–1.97 Å
Cu ×1; neighbours 4 O at 1.86–2.09 Å
Cu ×1; neighbours 4 O at 1.90–2.02 Å
O ×1; neighbours 2 Cu at 1.86–2.22 Å, 4 Ba at 2.75–2.78 Å
O ×1; neighbours 1 Cu at 2.02 Å, 2 Mg at 2.10 Å, 2 Ba at 2.69–2.71 Å
O ×1; neighbours 2 Cu at 1.98 Å, 2 Y at 2.33 Å, 2 Ba at 2.98–2.99 Å
O ×1; neighbours 2 Cu at 1.97 Å, 2 Y at 2.48 Å, 2 Ba at 2.69 Å
O ×1; neighbours 2 Cu at 1.96 Å, 2 Y at 2.30 Å, 2 Ba at 3.09 Å
O ×1; neighbours 2 Cu at 1.93 Å, 2 Y at 2.60 Å, 2 Ba at 2.62 Å
O ×1; neighbours 3 Cu at 1.90–1.98 Å, 2 Ba at 2.87–3.00 Å
O ×1; neighbours 2 Mg at 1.99–2.02 Å, 3 Cu at 2.00–2.09 Å
Volume 216.2 Å³ per formula unit, formation energy −1.980 eV/atom

### Ba2SnS4O11
Space group P-1 (No. 2), 36 atoms in the conventional cell
Cell: a = 4.644 Å, b = 6.859 Å, c = 19.868 Å, α = 99.03 °, β = 91.65 °, γ = 108.78 °
Ba ×2; neighbours 8 O at 2.53–2.99 Å
Ba ×2; neighbours 11 O at 2.77–3.21 Å
Sn ×2; neighbours 4 O at 2.15–2.86 Å
S ×2; neighbours 2 O at 1.50 Å, 1 S at 2.28 Å
S ×2; neighbours 3 O at 1.49–1.59 Å
S ×2; neighbours 4 O at 1.45–1.51 Å
S ×2; neighbours 2 O at 1.51–1.54 Å, 1 S at 2.28 Å
O ×2; neighbours 1 S at 1.54 Å, 1 Sn at 2.28 Å, 1 Ba at 2.88 Å
O ×2; neighbours 1 S at 1.51 Å, 2 Ba at 2.70–2.86 Å
O ×2; neighbours 1 S at 1.59 Å, 1 Sn at 2.15 Å, 1 Ba at 2.79 Å
O ×2; neighbours 1 S at 1.51 Å, 1 Sn at 2.27 Å, 1 Ba at 3.00 Å
O ×2; neighbours 1 S at 1.51 Å, 2 Ba at 2.75–2.86 Å
O ×2; neighbours 1 S at 1.45 Å, 2 Ba at 2.82–3.07 Å
O ×2; neighbours 1 S at 1.49 Å, 1 Ba at 2.53 Å
O ×2; neighbours 1 S at 1.50 Å, 2 Ba at 2.73–2.99 Å
____________

**Exercise**
Copy the lines before this from the one with "(±0.04 eV" on.

**Solution**
## Crystal structures (±0.04 eV per atom)

SrSe
Space group Fm-3m (No. 225), 8 atoms in the conventional cell
Cell: a = 6.217 Å
Sr ×4 at 0.0000 0.5000 0.5000; neighbours 6 Se at 3.11 Å
Se ×4 at 0.5000 0.5000 0.5000; neighbours 6 Sr at 3.11 Å
Volume 60.1 Å³ per formula unit, formation energy -4.76 eV per formula unit

---

SrTh2Se5
Space group P2_1/c (No. 14), 32 atoms in the conventional cell
Cell: a = 8.721 Å, b = 7.864 Å, c = 12.467 Å, β = 90.16 °
Sr ×4 at 0.5063 0.0390 0.8270; neighbours 9 Se at 3.08–3.97 Å
Th ×4 at 0.2522 0.4249 0.0094; neighbours 8 Se at 2.83–3.85 Å
Th ×4 at 0.0020 0.4792 0.3208; neighbours 8 Se at 2.96–3.12 Å
Se ×4 at 0.9568 0.1626 0.6003; neighbours 4 Th at 2.90–3.00 Å
Se ×4 at 0.7755 0.1728 0.3143; neighbours 3 Th at 2.95–3.12 Å, 2 Sr at 3.27–3.45 Å
Se ×4 at 0.2232 0.4587 0.5011; neighbours 3 Th at 2.96–3.03 Å, 2 Sr at 3.24–3.29 Å
Se ×4 at 0.7633 0.8036 0.7179; neighbours 4 Th at 2.98–3.85 Å, 2 Sr at 3.19–3.21 Å
Se ×4 at 0.5430 0.1751 0.5882; neighbours 2 Th at 2.83–2.92 Å, 3 Sr at 3.08–3.97 Å
Volume 213.7 Å³ per formula unit, formation energy -17.02 eV per formula unit

-----

Crystal structures (computed, ±0.07 eV/atom)

### Ba2MgCu4YO8
Space group Pm (No. 6), 16 atoms in the conventional cell
Cell: a = 3.864 Å, b = 3.940 Å, c = 14.291 Å, β = 96.54 °
Ba ×1; neighbours 6 O at 2.62–2.71 Å
Ba ×1; neighbours 10 O at 2.75–3.09 Å
Y ×1; neighbours 8 O at 2.30–2.60 Å
Mg ×1; neighbours 4 O at 1.99–2.10 Å
Cu ×1; neighbours 5 O at 1.96–2.22 Å
Cu ×1; neighbours 4 O at 1.93–1.97 Å
Cu ×1; neighbours 4 O at 1.86–2.09 Å
Cu ×1; neighbours 4 O at 1.90–2.02 Å
O ×1; neighbours 2 Cu at 1.86–2.22 Å, 4 Ba at 2.75–2.78 Å
O ×1; neighbours 1 Cu at 2.02 Å, 2 Mg at 2.10 Å, 2 Ba at 2.69–2.71 Å
O ×1; neighbours 2 Cu at 1.98 Å, 2 Y at 2.33 Å, 2 Ba at 2.98–2.99 Å
O ×1; neighbours 2 Cu at 1.97 Å, 2 Y at 2.48 Å, 2 Ba at 2.69 Å
O ×1; neighbours 2 Cu at 1.96 Å, 2 Y at 2.30 Å, 2 Ba at 3.09 Å
O ×1; neighbours 2 Cu at 1.93 Å, 2 Y at 2.60 Å, 2 Ba at 2.62 Å
O ×1; neighbours 3 Cu at 1.90–1.98 Å, 2 Ba at 2.87–3.00 Å
O ×1; neighbours 2 Mg at 1.99–2.02 Å, 3 Cu at 2.00–2.09 Å
Volume 216.2 Å³ per formula unit, formation energy −1.980 eV/atom

### Ba2SnS4O11
Space group P-1 (No. 2), 36 atoms in the conventional cell
Cell: a = 4.644 Å, b = 6.859 Å, c = 19.868 Å, α = 99.03 °, β = 91.65 °, γ = 108.78 °
Ba ×2; neighbours 8 O at 2.53–2.99 Å
Ba ×2; neighbours 11 O at 2.77–3.21 Å
Sn ×2; neighbours 4 O at 2.15–2.86 Å
S ×2; neighbours 2 O at 1.50 Å, 1 S at 2.28 Å
S ×2; neighbours 3 O at 1.49–1.59 Å
S ×2; neighbours 4 O at 1.45–1.51 Å
S ×2; neighbours 2 O at 1.51–1.54 Å, 1 S at 2.28 Å
O ×2; neighbours 1 S at 1.54 Å, 1 Sn at 2.28 Å, 1 Ba at 2.88 Å
O ×2; neighbours 1 S at 1.51 Å, 2 Ba at 2.70–2.86 Å
O ×2; neighbours 1 S at 1.59 Å, 1 Sn at 2.15 Å, 1 Ba at 2.79 Å
O ×2; neighbours 1 S at 1.51 Å, 1 Sn at 2.27 Å, 1 Ba at 3.00 Å
O ×2; neighbours 1 S at 1.51 Å, 2 Ba at 2.75–2.86 Å
O ×2; neighbours 1 S at 1.45 Å, 2 Ba at 2.82–3.07 Å
O ×2; neighbours 1 S at 1.49 Å, 1 Ba at 2.53 Å
O ×2; neighbours 1 S at 1.50 Å, 2 Ba at 2.73–2.99 Å